William Bishop is Jim Averall, a schemer who hopes to use discord between homesteaders and cattle king Reece Duncan (Alexander Scourby) as a route to fame and fortune, and perhaps the governor’s mansion in Wyoming.
Maureen O’Hara is Kate Maxwell, the former lover he brings to the town of Sweetwater to run a saloon and buy mavericks.
What she doesn’t know is many of the mavericks joining her herd aren’t mavericks at all. They’re cattle rustled from Duncan’s herd using a special branding iron that easily converts the Duncan brand into the Kate Maxwell brand.
Stuck trying to keep peace between the homesteaders, Duncan and his men, and the scoundrels working for Averall is Sheriff Stan Blaine (Alex Nicol), a drifter appointed to that position because he’d be easy to handle.
Perhaps not, especially once Averall frames Kate for murder and rustling in hopes of initiating a range war.

Maureen O’Hara as Kate Maxwell, finding herself at the heart of Jim Averall’s scheme to become governor of Wyoming in The Redhead from Wyoming (1953)

William Bishop as Jim Averall, the man with his eyes on the Wyoming governorship in The Redhead from Wyoming (1953)
Maureen O’Hara, who was receiving praise for her performance in “Quiet Man” at the time, famously labeled this movie “another Western stinkeroo for Unviversal.”
It might not be quite that bad, but you’d better like O’Hara to enjoy the film. She’s quite the spirited gal, talking her way out of jail in time to fire away at Averell and his men along with everyone else in the final shootout.
Gregg Palmer and Dennis Weaver play two of the homesteaders in support roles. Both would go on to much bigger Western roles. The best roles belong to Alex Nicol as the drifter forever wondering if it’s time to drift again and Bishop as the dreamer willing to stab anyone in the back to get ahead.

Alex Nicol as Sheriff Stan Blaine, the drifter who became sheriff and is tries to prevent a range war in The Redhead from Wyoming (1953)

Alexander Scourby as Reece Duncan, warning the settlers not to brand any mavericks on his range in The Redhead from Wyoming (1953)
Directed by:
Lee Sholem
Maureen O’Hara … Kate Maxwell
Alex Nicol … Sheriff Stan Blaine
William Bishop … Jim Averell
Robert Strauss … Knuckles Hogan
Alexander Scourby … Reece Duncan
Gregg Palmer … Hal Jessup
Jack Kelly … Sandy
Jeanne Cooper … Myra
Dennis Weaver … Matt Jessup
Stacy Harris … Chet Jones
Runtime: 77 min

Dennis Weaver as Matt Jessup, ready to rush to Kate Maxwell’s defense after she’s been arrested in The Redhead from Wyoming (1953)

Gregg Palmer as Hal Jessup, wounded but still ready to help Sheriff Blaine try to stop Jim Averall in The Redhead from Wyoming (1954)
Memorable lines:
Sheriff Blaine, after Duncan has taken a shot at Averell: “Put the gun away.”
Duncan: “I only aimed to drill his hat, sheriff. Just to let out some hot air.”
Duncan: “Miss Maxwell, have you looked into this (buying mavericks), too? It’s liable to get you into some real hot water.”
Kate: “Why I soak in hot water every day, mister. It’s good for the complexion.”
Averell: “Believe me, that last sour deal is way behind me. I’m going up, up and up, right into the governor’s mansion.”
Kate: “To ask (for) a pardon?”
Duncan: “Sheriff, there’s going to be a range war here. I suggest you decide whose side you’re going to be on.”
Sheriff Blaine: “I have. I’m on the side of the first man who gets killed.”
Kate Maxwell: “Seems to me, all men want to do is fight, even when they talk peace.”
Sheriff Blaine: “You didn’t spend much time in jail?”
Kate Maxwell: “Could afford it sheriff. Too many chores.”

Alex Nicol as Sheriff Blaine and Maureen O’Hara as Kate Maxwell, reacting to the sound of gunfire in The Redhead from Wyoming (1953)

Robert Strauss as Knuckles Hogan, Kate Maxwell’s business associate and protector in The Redhead from Wyoming (1953)

Jeanne Cooper as saloon girl Myra, who falls for settler Hal Jessup (Gregg Palmer) in The Redhead from Wyoming (1953)

Maureen O’Hara as Kate Maxwell, trying to get the cattlemen and settlers to work together in The Redhead from Wyoming (1953)

Copy the lines further down exactly.

<<<
# Computed heats of reaction (isolated molecules, 298.15 K, from a machine-learned potential, ±0.5 kcal/mol)

reaction	type	reaction enthalpy (kcal/mol)	ΔG (kcal/mol)
CC1CS1 + O=CO → O=C(O)C1CS1 + C	reverse of the exchange of groups with methane	-6.7	-4.9
CC(=O)O + CC1CS1 → O=C(O)CC1CS1 + C	reverse of the exchange of groups with methane	-1.6	0.6
COC(O)C1CS1 → O=CC1CS1 + CO	reverse of the addition of methanol to the carbonyl group	13.0	-0.1
NC1CS1 + 2 O → O=[N+]([O-])C1CS1 + 3 [H][H]	reverse of the reduction of the nitro group with hydrogen	110.3	106.9
>>>

# Computed heats of reaction (isolated molecules, 298.15 K, from a machine-learned potential, ±0.5 kcal/mol)

reaction	type	reaction enthalpy (kcal/mol)	ΔG (kcal/mol)
CC1CS1 + O=CO → O=C(O)C1CS1 + C	reverse of the exchange of groups with methane	-6.7	-4.9
CC(=O)O + CC1CS1 → O=C(O)CC1CS1 + C	reverse of the exchange of groups with methane	-1.6	0.6
COC(O)C1CS1 → O=CC1CS1 + CO	reverse of the addition of methanol to the carbonyl group	13.0	-0.1
NC1CS1 + 2 O → O=[N+]([O-])C1CS1 + 3 [H][H]	reverse of the reduction of the nitro group with hydrogen	110.3	106.9